December 28, 2011

Crescent Moon And Venus, First Light Fun!

From December 27  Five  words --- Pretty awe struck right now. Venus and the  crescent Moon are together at dusk and they are spectacular! This year there are going to be  many solar system line ups and tonight was a great start.  Good ol' Luna is getting ready for another phase and Venus is  giving backyard skywatchers a great chance to really enjoy observing it, i am enjoying it.  The sky was actually full of airplanes, six of them around the western sky. Very busy skies airplane and planet, moon wise.  I filmed one and had a blast doing so.  Using my 12 inch dobsonian and 26mm eyepiece I enjoyed looking at both Venus and the Moon.

I observed from  6-6:47pm  and it was a complete blast!

What a great sight and objects for my new Polarizing Moon filters first light! Wow I am so glad I purchased it. I have a regular moon filter  and now a super duper souped up one. It was easy to use and I didn't have to keep taking it off like you do with a regular Moon filter, just turen it sort of like a dimmer. VERY GREAT ACCESORY!  Click here for my polarizing Moon filter. Click here for my regular moon filter.

Over all I enjoyed getting out in the crispy night doing some exploring. Just when I was going to move my scope to Jupiter in the east and hunt down Comet Levy, also in our skies right now below Jupiter  some high atmosphere clouds moved in.

But, Comet Levy you  enticing comet, I'll hunt you down yet!

Here are some pics I took:1.Sunset Moon 2..Same time, different camera setting 3Through my scope. 4.. My 12 inch dob 'Ambrosia' and the Moon And Venus above my scope.

VIDEOS  I SHOT... brighten your screen for the 1st one, neat smoke against sky!

Venus through my scope!

December 25, 2011

Six Am Trek - A Star Cluster Surprise

After feeding my cats 'n' dogs I had to do it, it was calling..the night sky was very inviting so I grabbed my binoculars and explored it for a while. Leo is roaring in the west, just under the zenith point. I brought no star maps out so I was a little lost, which was a nice feeling. Then I recognized my sky, I was ready to  explore. Sometimes, no matter  how well we know the constellations, the sky looks unfamiliar and new when we first step out the backdoor and look up.

I looked at Arcturus and as I moved too the left scouting out galaxies in my binoculars field of view  I didn't realize that I went too far and I ended up at the keystone cluster quite accidently. Which was pretty cool, your panning along and a big faint fuzzy clump comes into view. I was also downwards in the sky.  After I was done looking at it I retraced where I was around Arcturus  just with my eyes and I spotted a space probe going by so I caught it in my binoculars  and followed it until It was out of view, streaking from south west to northeast.  Cool big orange probe!  

Very nice and heartwarming too see Hercules and Lyra, Vega , and in the southeast the three stars of Scorpio was rising.  I scoured between the Big Dipper  and Virgo and found lots of galaxies, dimmer and smaller than I'm used too seeing them in my telescope, but still fascinating.

I originally set out too view  Saturn but by the time I was done being enthralled with the galaxies clouds were moving in. I saw Mars, great too see so many planets out. Saturn I will be back to  hunt you down with my eyepiece. We deep sky hunters are a different type of hunter, we shoot for objects in our eyepiece. Now that is the most fascinating hunt mankind can do, in my opinion!  

December 22, 2011

What Am I Up Too When Not Blogging Astronomically

[calculated results, not part of this piece]
'''
## Enthalpies of isomers, computed (gas phase, 298.15 K)

### C6H10N4 (±0.5 kcal/mol)

isomer: enthalpy above the lowest of these (kcal/mol)
CN(C)c1ccnc(N)n1: 0.0
Cc1cnc(N(C)C)nn1: 34.7
CN(C)c1cc(N)ncn1: 2.3
NNCNc1ccccn1: 30.5
CN(C)c1cnc(N)nc1: 13.2
CN(C)c1ccc(N)nn1: 33.5
NCc1ccnc(CN)n1: 11.8
CN(C)c1ncc(N)cn1: 12.9
c1n[nH]c2c1NCNCC2: 28.8
CNc1cncc(NC)n1: 13.1
NCc1cnc(CN)nc1: 15.0
NCc1ccc(CN)nn1: 35.3

### C4H7FN2O (±0.18 kcal/mol)

NC(=O)[C@H]1C[N@]1CF: 0.0
NC(=O)[C@H]1C[N@@]1CF: 0.0

### C6H9NO3 (±0.2 kcal/mol)

O=C(O)C/C=C/C=N\CO: 2.7
O=C(O)C/C=C/C=N/CO: 0.0
O=C(O)C/C=C\C=N\CO: 0.3
O=C(O)C/C=C\C=N/CO: 4.6

### C11H18BN5O5S2 (±1 kcal/mol)

O=C([C@H]1[C@H](SCB(O)O)CCN[C@H]1CO)N(/C=N\O)c1nncs1: 0.0
COB(O)[C@H]1CS[C@H]2CN[C@H](C(=O)CS(=O)(=O)c3nnn[nH]3)C[C@@H]21: 5.1

### C11H18O (±0.2 kcal/mol)

C1CC[C@H]2[C@H](C1)C[C@H]1OCC[C@@H]21: 0.0
C1CC[C@H]2[C@@H](C1)C[C@H]1OCC[C@@H]21: 2.9
C1CC[C@H]2[C@H](C1)C[C@@H]1OCC[C@H]21: 0.1
C1CC[C@H]2[C@H](C1)C[C@H]1OCC[C@H]21: 14.4

### C16H22BrN5O2 (±0.3 kcal/mol)

CN(C)[C@H]1CC[C@H]2[C@@H]3CCO[C@]3(C(=O)Nc3cncnn3)C[C@@]21Br: 9.0
CN(C)[C@H]1CC[C@H]2[C@H]3CCO[C@@]3(C(=O)Nc3cncnn3)C[C@@]21Br: 8.6
CN(C)[C@H]1CC[C@H]2[C@@H]3CCO[C@]3(C(=O)Nc3cncnn3)C[C@]21Br: 0.0
CN(C)[C@H]1CC[C@H]2[C@@H]3CCO[C@@]3(C(=O)Nc3cncnn3)C[C@]21Br: 15.4

### C5H6BF3O3 (±0.5 kcal/mol)

O=C[C@H](/C=C/B(O)O)C(F)(F)F: 2.8
O=C[C@H](/C=C/C(F)(F)F)B(O)O: 0.0

### C8H12O3 (±0.2 kcal/mol)

CCC/C=C\C(=O)CC(=O)O: 2.4
CCC/C=C/C(=O)CC(=O)O: 0.0

* * *

One bond to hydrogen stretched or pressed, calculated positions (Å) and forces (kcal/mol/Å, ±0.2). Atoms in the order of the SMILES, hydrogens last

molecule	bond	relaxed length (Å)	length (Å)	force on H, away from its neighbour (kcal/mol/Å)	energy above the relaxed shape (kcal/mol)
C#CC1=CCC[C@H]1[C@@H]1CO1	C8–H18	1.086	1.411	-102.1	22.6
COC(C)(CBr)OC	C4–H14	1.086	0.955	150.7	8.7

**C#CC1=CCC[C@H]1[C@@H]1CO1**

C1: at (0.628, -0.278, -3.271); force (0.0, -0.2, -0.7)
C2: at (0.458, 0.125, -2.145); force (0.1, -0.1, 0.3)
C3: at (0.293, 0.550, -0.797); force (-1.6, -1.0, -0.7)
C4: at (-0.335, 1.661, -0.386); force (0.2, -0.4, 1.3)
C5: at (-0.319, 1.790, 1.110); force (1.0, -0.4, -0.5)
C6: at (0.749, 0.763, 1.530); force (-0.5, 0.3, 0.1)
C7: at (0.798, -0.264, 0.378); force (4.5, -3.2, 6.6)
C8: at (-0.063, -1.466, 0.695); force (25.7, -55.2, 59.3)
C9: at (-1.107, -1.992, -0.181); force (1.9, -5.7, 1.1)
O10: at (-1.442, -1.200, 0.965); force (10.3, -0.4, 1.3)
H11: at (0.770, -0.616, -4.268); force (0.0, 0.2, 0.4)
H12: at (-0.814, 2.366, -1.047); force (-0.1, 0.5, -0.5)
H13: at (-0.073, 2.799, 1.437); force (-0.2, 0.2, 0.0)
H14: at (-1.300, 1.538, 1.517); force (-0.6, 0.0, 0.2)
H15: at (1.715, 1.259, 1.609); force (0.1, 0.1, -0.1)
H16: at (0.528, 0.293, 2.487); force (0.2, -0.2, -0.5)
H17: at (1.812, -0.626, 0.199); force (-0.5, 0.0, 0.1)
H18: at (0.516, -2.361, 1.620); force (-40.8, 65.1, -67.3)
H19: at (-1.295, -1.514, -1.132); force (0.2, 0.1, -0.3)
H20: at (-1.382, -3.037, -0.106); force (0.1, 0.4, 0.0)

**COC(C)(CBr)OC**

C1: at (1.076, -1.137, -1.410); force (-0.5, 0.1, -0.1)
O2: at (0.987, -0.700, -0.064); force (-0.2, 0.5, 0.9)
C3: at (0.093, 0.354, 0.171); force (0.3, 2.6, -2.0)
C4: at (0.233, 0.691, 1.640); force (16.9, 118.7, -79.1)
C5: at (0.322, 1.566, -0.730); force (-0.3, -0.2, -0.3)
Br6: at (2.145, 2.209, -0.682); force (0.0, -0.1, 0.1)
O7: at (-1.230, -0.003, -0.187); force (0.2, -0.3, 0.1)
C8: at (-1.775, -1.091, 0.541); force (-0.2, 0.6, -0.2)
'''

As you know this blog is about my observations when I go out to observe.I added a twitter feed for links and updates astronomy and observing wise that I am up too.

I haven't been going out as much ..winter,brrr!  But resuming soon.
Down to your right on the page.

For those without facebook you can see my stuff I am up too and the cool things people send.